== Input ==
Computed conformers (gas phase, atoms numbered as in the SMILES, hydrogens last, machine-learned potential, ±0.004 eV):

O=C(O)[C@@H]1[C@@H](Cl)[C@H](Cl)CO[C@H]1CCCCO

| conformer | shape | energy above the lowest (eV) |
| --- | --- | --- |
| 1 | O1-C2-O3-H17 175°; O1-C2-C4-C5 45°; O10-C11-C12-C13 53°; C11-C12-C13-C14 154°; C12-C13-C14-C15 -65°; C2 on C4 equatorial; Cl6 on C5 equatorial; Cl8 on C7 equatorial; C12 on C11 equatorial; hydrogen bond O3-H···O16 1.82 Å | 0.000 |
| 2 | O1-C2-O3-H17 -1°; O1-C2-C4-C5 54°; O10-C11-C12-C13 -61°; C11-C12-C13-C14 179°; C12-C13-C14-C15 -179°; C2 on C4 equatorial; Cl6 on C5 equatorial; Cl8 on C7 equatorial; C12 on C11 equatorial | 0.018 |
| 3 | O1-C2-O3-H17 2°; O1-C2-C4-C5 -128°; O10-C11-C12-C13 -62°; C11-C12-C13-C14 126°; C12-C13-C14-C15 -62°; C2 on C4 equatorial; Cl6 on C5 equatorial; Cl8 on C7 equatorial; C12 on C11 equatorial; hydrogen bond O16-H···O10 1.99 Å | 0.021 |
| 4 | O1-C2-O3-H17 -1°; O1-C2-C4-C5 51°; O10-C11-C12-C13 62°; C11-C12-C13-C14 -174°; C12-C13-C14-C15 179°; C2 on C4 equatorial; Cl6 on C5 equatorial; Cl8 on C7 equatorial; C12 on C11 equatorial | 0.030 |
| 5 | O1-C2-O3-H17 -2°; O1-C2-C4-C5 55°; O10-C11-C12-C13 -57°; C11-C12-C13-C14 -56°; C12-C13-C14-C15 -59°; C2 on C4 equatorial; Cl6 on C5 equatorial; Cl8 on C7 equatorial; C12 on C11 equatorial | 0.041 |

NN(C#COCc1ccccc1)c1ccon1

| conformer | shape | energy above the lowest (eV) |
| --- | --- | --- |
| 1 | H18-N1-N2-C3 -119°; C4-O5-C6-C7 58°; O5-C6-C7-C8 70°; N1-N2-C13-C14 -172° | 0.000 |
| 2 | H18-N1-N2-C3 -120°; C4-O5-C6-C7 62°; O5-C6-C7-C8 77°; N1-N2-C13-C14 -175° | 0.002 |
| 3 | H18-N1-N2-C3 122°; C4-O5-C6-C7 64°; O5-C6-C7-C8 76°; N1-N2-C13-C14 -179° | 0.058 |
| 4 | H18-N1-N2-C3 -130°; C4-O5-C6-C7 175°; O5-C6-C7-C8 126°; N1-N2-C13-C14 176° | 0.092 |

NC(=O)[C@@H](c1ccccc1)c1ccc(Cl)cc1

| conformer | shape | energy above the lowest (eV) |
| --- | --- | --- |
| 1 | H18-N1-C2-O3 -7°; N1-C2-C4-C5 -25°; C2-C4-C5-C6 92°; C2-C4-C11-C12 159° | 0.000 |
| 2 | H18-N1-C2-O3 9°; N1-C2-C4-C5 93°; C2-C4-C5-C6 35°; C2-C4-C11-C12 111° | 0.028 |
| 3 | H18-N1-C2-O3 163°; N1-C2-C4-C5 70°; C2-C4-C5-C6 -133°; C2-C4-C11-C12 54° | 0.038 |
| 4 | H18-N1-C2-O3 1°; N1-C2-C4-C5 119°; C2-C4-C5-C6 61°; C2-C4-C11-C12 146° | 0.041 |

C[Si](C)(C)[C@H]1C[C@@](C)(Cc2ccccc2)C1

| conformer | shape | energy above the lowest (eV) |
| --- | --- | --- |
| 1 | C1-Si2-C5-C6 -52°; C6-C7-C9-C10 52°; C7-C9-C10-C11 90° | 0.000 |
| 2 | C1-Si2-C5-C6 -53°; C6-C7-C9-C10 -69°; C7-C9-C10-C11 85° | 0.038 |
| 3 | C1-Si2-C5-C6 -172°; C6-C7-C9-C10 -71°; C7-C9-C10-C11 84° | 0.038 |

C[Si](C)(C)[C@H]1C[C@](C)(Cc2ccccc2)C1

| conformer | shape | energy above the lowest (eV) |
| --- | --- | --- |
| 1 | C1-Si2-C5-C6 -173°; C6-C7-C9-C10 -166°; C7-C9-C10-C11 -87° | 0.000 |
| 2 | C1-Si2-C5-C6 -173°; C6-C7-C9-C10 -50°; C7-C9-C10-C11 90° | 0.003 |

Nc1ccc(CC(=O)/C=C/F)cc1

| conformer | shape | energy above the lowest (eV) |
| --- | --- | --- |
| 1 | H14-N1-C2-C3 27°; C4-C5-C6-C7 -114°; C5-C6-C7-O8 -119°; C6-C7-C9-C10 179° | 0.000 |
| 2 | H14-N1-C2-C3 -27°; C4-C5-C6-C7 60°; C5-C6-C7-O8 -120°; C6-C7-C9-C10 176° | 0.001 |
| 3 | H14-N1-C2-C3 157°; C4-C5-C6-C7 64°; C5-C6-C7-O8 -115°; C6-C7-C9-C10 -179° | 0.001 |
| 4 | H14-N1-C2-C3 156°; C4-C5-C6-C7 50°; C5-C6-C7-O8 -105°; C6-C7-C9-C10 -3° | 0.018 |

== To do ==
How many lines above contain "c1ccon1"?

== Result ==
1

In the Mass, under the appearance of bread and wine, Jesus Christ is present, whole and entire, living, real, and substantial, as He was born in the stable of Bethlehem, as He died on the Cross, as He reigns in Paradise; in Body and Blood, Soul and Divinity. This was defined by the Council of Trent as taught by Sacred Scriptures. In every Mass Jesus is sacrificed anew on the altar at the hands of the priest, without the actual shedding of blood. Yes, he really sacrifices Himself for us in order to render to God for us the honour due to Him, in order to procure for us by means of our contrition forgiveness of our sins, in order to pay with our co-operation the debts we have contracted with God, in order to obtain for us all graces and blessings; in a word, He sacrifices Himself that He may apply to each one of us the fruits of His Passion and Death. - Taken from 'The Greatest Treasure' by Rev. Joseph L. Chiavarino


At the hour of death the Masses you have heard will be your greatest consolation.

Every Mass will go with you to judgement and plead for your pardon.

At every Mass you can diminish the temporal punishment due to your sins, more or less, according to your fervour.

Assisting devoutly at Mass you render to the Sacred Humanity of Our Lord the greatest homage.

He supplies for many of your negligences and omissions.

He forgives you all the venial sins which you have never confessed.

The power of Satan over you is diminished.

You afford the souls in purgatory the greatest possible relief.

One Mass heard during your life will be of more benefit to you than many heard for you after your death.

You are preserved from many dangers and misfortunes which would otherwise have befallen you.

You shorten your purgatory by every Mass.

Every Mass wins for you a higher degree of glory in Heaven.

You receive the priest's blessing, which Our Lord ratifies in Heaven.

You kneel amidst a multitude of holy angels, who are present at the adorable sacrifice with reverential awe.

You are blessed in your temporal goods and affairs.

Every time we assist at Mass we should, beside our other intentions, offer it in honour of the saint of the day.

When we hear Mass and offer the Holy Sacrifice in honour of any particular saint or angel, thanking God for favours He bestowed on him, we afford him a great degree of honour, joy, and happiness, and draw his special love and protection on us.

- Catholic Quote, Valparaiso, Ne. 68065 

So what is the attraction of this ancient Mass? (Copied from

The reasons for such devotion are many, and may include:

  • * The great reverence of the Mass
  • * The great respect shown the Holy Eucharist
  • * The unquestionable Catholicity and orthodoxy of the Mass
  • * The lack of liturgical abuse, distraction, sacrilege, and profanation (which, unfortunately, are so common to Novus Ordo Masses)
  • * The prayerful atmosphere of the Mass
  • * The beauty and majesty of the Mass
  • * The fuller calendar
  • * The clear sense of the Mass as a sacrifice
  • * The clarity of the doctrine of the Real Presence
  • * The emphasis on our sinfulness and dependence on God 
  • * The safeguards inherent in the Mass
  • * The clear vertical focus of the Mass
  • * And many other reasons... 

Devotees may also point to the Mass' long history, its outstanding fruits, its ability to keep persons safe from modernism ("the synthesis of all heresies"), and the ability of the Mass to foster one's faith. It also preserves a link to our Catholic ancestors.

Furthermore, attendance at 'Tridentine' Masses enables one to avoid the concerns so often associated with the Novus Ordo Mass. For example:

  • * Concern regarding the assistance of Protestant 'advisors' in the fabrication of the Novus Ordo Mass
  • * Concern regarding the parallels between the Novus Ordo Mass and Protestant 'worship services'
  • * Concern that the changes made to the Mass parallel the changes made by the 16th century Protestant 'Reformers' who purposely introduced those changes to destroy the faith of Catholics 
  • * Concern regarding the near elimination of all negative topics in the readings and prayers of the Novus Ordo Mass (e.g. references to sin, judgment, hell, purgatory, etc.)
  • * Concern that the Novus Ordo Mass fails to produce a sacred atmosphere conducive to prayer 
  • * Concern that the Novus Ordo Mass has a more horizontal focus
  • * Concern regarding the blurring of the distinction between the laity and the priest in the Novus Ordo Mass
  • * Concern over rampant liturgical abuse and novelties in the Novus Ordo Mass (e.g. altar girls, Communion in the hand, lay 'ministers', etc.)
  • * Concern over the bad fruits associated with the Novus Ordo Rite of Mass (e.g. reduced Mass attendance, loss of belief in the Real Presence, etc.)
  • * Concern that at the Novus Ordo Mass, one is often unable to kneel, pray, etc. 
  • * Concern that it is often difficult to follow biblical precepts regarding worship in a Novus Ordo Mass [e.g. women's head coverings (1 Cor. 11:4-10), silence of women in church (1 Cor. 14:33-35), worship in reverence and awe (Heb. 12:28), etc.]
  • * Concern regarding the unprecedented fabrication and imposition of a new Mass on the faithful
  • * Etc. 

Some are also troubled by the fact that the Novus Ordo Mass may vary so widely among parishes as to be almost unrecognizable - unlike the 'Tridentine' Mass which remains fixed, with only slight variations (e.g. High Mass vs. Low Mass). Ultimately, many Catholics have come to believe that the Traditional Latin Mass must be more pleasing to God and that it is best suited to our primary duty in life [that is, "to know, love, and serve God" (Baltimore Catechism)].

Catholics who have never experienced a 'Tridentine' Latin Mass may consider the time spent at Mass as a time for "religious entertainment" or socializing. In fact, some even think the "sign of peace" is the focal point of Mass! The cure for such mistaken beliefs surely is knowledge of and attendance at traditional Latin 'Tridentine' Masses, which makes the purpose of the Mass eminently clear. Although such Catholics may initially be perplexed about the silence and majesty of the traditional Latin Mass and might not immediately "get it", a little perseverance and some additional knowledge, prayer, and reflection, may cause them to also flock to the Mass of their grandfathers, regardless of what obstacles may be placed in the way. They may soon find themselves so in love with this Mass - the "Mass of the saints" and "the most beautiful thing this side of heaven" - that they would do just about anything they could to attend it.

We warmly invite you to attend this incomparable Mass and see for yourself what has captured the hearts of so many other good and faithful Catholics over the centuries.